Wednesday, November 10, 2010

<<<
Enthalpies of homolysis, calculated (gas phase, 298.15 K, machine-learned potential, ±0.02 eV)

C#CCC(C#C)=NC

| bond | radicals formed | enthalpy of homolysis (eV) |
| --- | --- | --- |
| C-C | C#C[CH2] + C#C[C]=NC | 3.217 |
| C-N | C#CCC(=[N])C#C + [CH3] | 3.386 |
| C-H | C#C[CH]C(C#C)=NC + [H] | 3.544 |
| C-H | C#CCC(C#C)=N[CH2] + [H] | 3.684 |
| C-C | [C]#C + C#CC([CH2])=NC | 4.924 |
| C-C | C#CC[C]=NC + [C]#C | 5.376 |
| C-H | [C]#CC(CC#C)=NC + [H] | 5.759 |
| C-H | [C]#CCC(C#C)=NC + [H] | 5.789 |

COc1cc(CN)on1

| bond | radicals formed | enthalpy of homolysis (eV) |
| --- | --- | --- |
| C-O | [CH3] + NCc1cc([O])no1 | 3.059 |
| C-N | [CH2]c1cc(OC)no1 + [NH2] | 3.179 |
| C-H | COc1cc([CH]N)on1 + [H] | 3.525 |
| C-H | [CH2]Oc1cc(CN)on1 + [H] | 4.319 |
| N-H | COc1cc(C[NH])on1 + [H] | 4.371 |
| C-C | COc1c[c]on1 + [CH2]N | 4.494 |
| C-O | C[O] + NCc1c[c]no1 | 4.681 |
| C-H | COc1[c]c(CN)on1 + [H] | 5.295 |

NC1(NO)CC1(C(=O)c1nc(CCO)n[nH]1)S(N)(=O)=O

| bond | radicals formed | enthalpy of homolysis (eV) |
| --- | --- | --- |
| N-O | [NH]C1(N)CC1(C(=O)c1nc(CCO)n[nH]1)S(N)(=O)=O + [OH] | 2.682 |
| C-N | N[C]1CC1(C(=O)c1nc(CCO)n[nH]1)S(N)(=O)=O + [NH]O | 3.330 |
| C-S | NC1(NO)C[C]1C(=O)c1nc(CCO)n[nH]1 + N[S](=O)=O | 3.341 |
| O-H | NC1(N[O])CC1(C(=O)c1nc(CCO)n[nH]1)S(N)(=O)=O + [H] | 3.371 |
| C-C | [CH2]c1n[nH]c(C(=O)C2(S(N)(=O)=O)CC2(N)NO)n1 + [CH2]O | 3.489 |
| N-S | NC1(NO)CC1(C(=O)c1nc(CCO)n[nH]1)[S](=O)=O + [NH2] | 3.561 |
| N-H | NC1([N]O)CC1(C(=O)c1nc(CCO)n[nH]1)S(N)(=O)=O + [H] | 3.613 |
| C-H | NC1(NO)CC1(C(=O)c1nc([CH]CO)n[nH]1)S(N)(=O)=O + [H] | 4.020 |
| C-N | [NH2] + NS(=O)(=O)C1(C(=O)c2nc(CCO)n[nH]2)C[C]1NO | 4.141 |
| C-H | NC1(NO)CC1(C(=O)c1nc(C[CH]O)n[nH]1)S(N)(=O)=O + [H] | 4.153 |
| C-O | [CH2]Cc1n[nH]c(C(=O)C2(S(N)(=O)=O)CC2(N)NO)n1 + [OH] | 4.185 |
| C-C | NC1(NO)C[C]1S(N)(=O)=O + O=[C]c1nc(CCO)n[nH]1 | 4.285 |
| N-H | [NH]C1(NO)CC1(C(=O)c1nc(CCO)n[nH]1)S(N)(=O)=O + [H] | 4.400 |
| O-H | NC1(NO)CC1(C(=O)c1nc(CC[O])n[nH]1)S(N)(=O)=O + [H] | 4.658 |
| C-C | NC1(NO)CC1([C]=O)S(N)(=O)=O + OCCc1n[c][nH]n1 | 4.685 |
| N-H | NC1(NO)CC1(C(=O)C1=NC(CCO)=N[N]1)S(N)(=O)=O + [H] | 4.776 |
| N-H | [NH]S(=O)(=O)C1(C(=O)c2nc(CCO)n[nH]2)CC1(N)NO + [H] | 4.788 |
| C-H | NC1(NO)[CH]C1(C(=O)c1nc(CCO)n[nH]1)S(N)(=O)=O + [H] | 4.837 |
| C-C | NC1(NO)CC1(C(=O)c1n[c]n[nH]1)S(N)(=O)=O + [CH2]CO | 4.985 |


Bond lengths and angles of COCCC(=C=O)C(F)F, computed (isolated molecules, atoms numbered as in the SMILES, hydrogens last)

bond: length (Å)
C1-O2: 1.411
O2-C3: 1.411
C3-C4: 1.510
C4-C5: 1.509
C5=C6: 1.322
C6=O7: 1.159
C5-C8: 1.482
C8-F9: 1.367
C8-F10: 1.365

angle: value (degrees)
C1-O2-C3: 112.4
O2-C3-C4: 106.9
C3-C4-C5: 111.7
C4-C5-C6: 124.4
C4-C5-C8: 119.6
C6-C5-C8: 116.0
C5-C6-O7: 174.8
C5-C8-F9: 110.7
C5-C8-F10: 110.6
F9-C8-F10: 105.1
>>>
(end of the data)

Mobile Phones Outnumber Toilets in Developing Countries

President Obama has just completed a trip to India, one purpose of which was to shore up opportunities for US businesses to expand in a way that would benefit US workers. Organizations doing business in India are most apt to interact with the well-educated, English-speaking middle and upper classes, but it is important to remember that there is a huge underclass in India--an enormous (and still rapidly growing) segment of the population that lives on only a few dollars a day. As in much of the developing world, their scope in life is enhanced a bit by the now ubiquitous mobile phone, and ahead of the President's visit to India, it was reported that there are more cell phones in India than there are toilets. Data from UN-Habitat suggest that this is probably true in every developing country. Communication is an important part of modern life, but people also need public health and education (both of which require huge investments in infrastructure) if their lives are to materially improve. Mobile phones get around some of the infrastructure requirements of land lines, just as bottled or other packaged water gets clean drinking water into the hands of people without a huge water piping project. But that should not lull us into believing that all infrastructure problems are readily solved in this way.  


  1. I think it is a great paradox that it is more mobile phones in India than toilets when we do now how important it is for improving health and stall sickness to have a good sanitation system. Before we could manage in the the daily live without a cell phone but now even in the poorest slums in the world people can´t manage without them. What has really happend? Has the world gone crazy or is this the cost of globalization? Is it not more important to use resources to give poor people a good sanitation system and clean drinking water? I can understand that people want the newest technology and want to get connected to the rest of the world and the cell phone is unique because it gives you the opportunity in areas which have no telephone lines or internett connections but there is surtenly something wrong with society when people do not have toilets which I will describe as a basic to call it society but do have cell phones. The mobile producers and operators are some of the wealthies companies in the world. What if they could provide a share of the profit to buildt toilets for the poor?

  2. Thank you for your post and providing this perspective. I have responded in my post,
    Cell Phones in Developing Countries

  3. Paul, I think one of the main points of mobile technology in developing countries is that it develops the economy to the point that toilets can become commonplace. It's microfinance

[calculated results, not part of this text]
+++
Enthalpies of isomers, calculated (isolated molecules, 298.15 K, machine-learned potential, ±0.3 kcal/mol)

C6H10ClNO2:

isomer: relative enthalpy (kcal/mol)
CC(C)/C=N\OC(=O)CCl: 0.5
CC(C)/C=N/OC(=O)CCl: 0.0

C10H11BN6O4:

CC(=O)NNc1nncnc1B(O)O/C=C\c1cocn1: 0.0
CC(=O)NNc1nncnc1B(O)O/C=C/c1cocn1: 3.6

C10H14O:

C=CC/C(=C/[C@@H]1CO1)C1CC1: 0.0
C=CC/C(=C\[C@@H]1CO1)C1CC1: 0.3

C11H14:

C#CC/C(=C\C(=C)C)C1CC1: 0.0
C#CC/C(=C/C(=C)C)C1CC1: 0.7

C4H7BrF2:

C[C@@H](Br)CC(F)F: 0.0
CC[C@@H](Br)C(F)F: 3.0

C11H23N3O5S3:

CS(=O)(=O)C1(S[C@@H]2CCC[C@H](S(N)(=O)=O)CO2)NCCCN1: 1.5
CS(=O)(=O)C1(S[C@@H]2CCC[C@@H](S(N)(=O)=O)CO2)NCCCN1: 0.0

* * *

Conformers of C=C[C@@H](O/C=C/C#CC)c1ccccc1 (computed, gas phase, atoms numbered as in the SMILES, hydrogens last, machine-learned potential, ±0.004 eV):

| conformer | shape | energy above the lowest (eV) |
| --- | --- | --- |
| 1 | C1-C2-C3-O4 124°; C2-C3-O4-C5 -165°; C3-O4-C5-C6 -3°; C2-C3-C10-C11 92° | 0.000 |
| 2 | C1-C2-C3-O4 -133°; C2-C3-O4-C5 -169°; C3-O4-C5-C6 -179°; C2-C3-C10-C11 99° | 0.030 |
| 3 | C1-C2-C3-O4 -5°; C2-C3-O4-C5 -81°; C3-O4-C5-C6 7°; C2-C3-C10-C11 112° | 0.035 |
| 4 | C1-C2-C3-O4 -1°; C2-C3-O4-C5 -173°; C3-O4-C5-C6 176°; C2-C3-C10-C11 108° | 0.037 |
| 5 | C1-C2-C3-O4 123°; C2-C3-O4-C5 -173°; C3-O4-C5-C6 -174°; C2-C3-C10-C11 -83° | 0.043 |
+++

  4. I would be willing to bet that a good number of people in developing nations may prefer the ability to be connected with their loved ones and being able to establish new connections and conduct business on the cell phone over having more public toilets. Not to say that they wouldn't also like to have better sanitation, but they may put more value in social relations than convenience if they are currently getting by with out facilities. It may and does take governments a long time and a substantial amount of capital to be able to provide waste management infrastructure. Installing cell phone towers however are not as costly. When I was working on a sustainable development project in Honduras i did notice people in rural areas have cell phones and live pretty much in shacks. Cell phones were a god send since the mountainous region made it difficult to install lines out there.
    It is noteworthy however on another sustainable architecture project in Panama we installed a compostable outhouse where the waste was directed into a bucket where sawdust was applied and placed on the fields as fertilizer. This was environmentally sustainable. The family was pretty emphatic that they were going to remove it after we left and install a flushable toilet or even just a toilet that didn't flush, but you could dump water to wash down the waste because they said they wanted a nice bathroom like the tourists in the city have. This was progress to them. I will always remember that perceptions and values are not universal.
